Input:
+++
## Computed bond dissociation enthalpies of CC(C)(C)CNCBr (isolated molecules, 298.15 K, ±1.9 kJ/mol)

bond: radicals formed | bond dissociation enthalpy (kJ/mol)
C-H: [CH2]C(C)(C)CNCBr + [H] | 429.5
N-H: CC(C)(C)C[N]CBr + [H] | 412.5
C-H: CC(C)(C)CN[CH]Br + [H] | 406.8
C-H: CC(C)(C)[CH]NCBr + [H] | 394.1
C-N: [CH2]C(C)(C)C + [NH]CBr | 371.4
C-C: [CH3] + C[C](C)CNCBr | 366.4
C-N: CC(C)(C)C[NH] + [CH2]Br | 365.9
C-C: C[C](C)C + [CH2]NCBr | 340.7
C-Br: [CH2]NCC(C)(C)C + [Br] | 288.5


**Bonds broken and formed (computed, gas phase, 298.15 K, bond dissociation enthalpies in kJ/mol, machine-learned potential, ±2 kJ/mol)**

O=C(O)CC[N+](=O)[O-] + N → N[N+](=O)[O-] + CCC(=O)O
Broken: N-C in O=C(O)CC[N+](=O)[O-] 256.5, N-H in N 448.6
Formed: N-N in N[N+](=O)[O-] 215.4, C-H in CCC(=O)O 426.3
ΔH = 705.1 - 641.7 = 63.4 kJ/mol

NCC(=O)Nc1cccc([N+](=O)[O-])c1 + ClCl → Cl + NCC(=O)Nc1ccc(Cl)c([N+](=O)[O-])c1
Broken: H-C in NCC(=O)Nc1cccc([N+](=O)[O-])c1 486.0, Cl-Cl in ClCl 242.0
Formed: H-Cl in Cl 431.1, C-Cl in NCC(=O)Nc1ccc(Cl)c([N+](=O)[O-])c1 388.9
ΔH = 728.0 - 820.0 = -92.0 kJ/mol


## Effects of one substituent, computed (isolated molecules, 298.15 K, ±0.6 kcal/mol)

### Bond dissociation enthalpy

| substituent | molecule | product | bond dissociation enthalpy (kcal/mol) |
| --- | --- | --- | --- |
| cyclopropyl | O=[N+]([O-])c1ccc2nc(C3CC3)[nH]c2c1 | O=[N+]([O-])c1[c]c2[nH]c(C3CC3)nc2cc1 + [H] | 116.0 |
| aminomethyl | NCc1nc2ccc([N+](=O)[O-])cc2[nH]1 | NCc1nc2ccc([N+](=O)[O-])[c]c2[nH]1 + [H] | 116.1 |
| phenyl | O=[N+]([O-])c1ccc2nc(-c3ccccc3)[nH]c2c1 | O=[N+]([O-])c1[c]c2[nH]c(-c3ccccc3)nc2cc1 + [H] | 116.1 |
| amino | Nc1nc2ccc([N+](=O)[O-])cc2[nH]1 | Nc1nc2ccc([N+](=O)[O-])[c]c2[nH]1 + [H] | 116.1 |
| hydroxymethyl | O=[N+]([O-])c1ccc2nc(CO)[nH]c2c1 | O=[N+]([O-])c1[c]c2[nH]c(CO)nc2cc1 + [H] | 116.2 |
| vinyl | C=Cc1nc2ccc([N+](=O)[O-])cc2[nH]1 | C=Cc1nc2ccc([N+](=O)[O-])[c]c2[nH]1 + [H] | 116.2 |
| ethynyl | C#Cc1nc2ccc([N+](=O)[O-])cc2[nH]1 | C#Cc1nc2ccc([N+](=O)[O-])[c]c2[nH]1 + [H] | 116.4 |
| acetoxy | CC(=O)Oc1nc2ccc([N+](=O)[O-])cc2[nH]1 | CC(=O)Oc1nc2ccc([N+](=O)[O-])[c]c2[nH]1 + [H] | 116.5 |
| methoxycarbonyl | COC(=O)c1nc2ccc([N+](=O)[O-])cc2[nH]1 | COC(=O)c1nc2ccc([N+](=O)[O-])[c]c2[nH]1 + [H] | 116.5 |
| fluoro | O=[N+]([O-])c1ccc2nc(F)[nH]c2c1 | O=[N+]([O-])c1[c]c2[nH]c(F)nc2cc1 + [H] | 116.6 |
| formyl | O=Cc1nc2ccc([N+](=O)[O-])cc2[nH]1 | O=Cc1nc2ccc([N+](=O)[O-])[c]c2[nH]1 + [H] | 116.7 |
| cyano | N#Cc1nc2ccc([N+](=O)[O-])cc2[nH]1 | N#Cc1nc2ccc([N+](=O)[O-])[c]c2[nH]1 + [H] | 116.8 |

| substituent | molecule | product | bond dissociation enthalpy (kcal/mol) |
| --- | --- | --- | --- |
| acetyl | CC(=O)COCF | CC(=O)C[O] + [CH2]F | 92.7 |
| chloro | FCOCCl | [CH2]F + [O]CCl | 92.8 |
| carbamoyl | NC(=O)COCF | NC(=O)C[O] + [CH2]F | 93.0 |
| tert-butyl | CC(C)(C)COCF | CC(C)(C)C[O] + [CH2]F | 93.5 |
| amino | NCOCF | NC[O] + [CH2]F | 93.9 |
| ethyl | CCCOCF | CCC[O] + [CH2]F | 94.1 |
| aminomethyl | NCCOCF | NCC[O] + [CH2]F | 94.5 |
| hydroxymethyl | OCCOCF | [O]CCO + [CH2]F | 94.5 |
| fluoromethyl | FCCOCF | [O]CCF + [CH2]F | 94.7 |
| cyano | N#CCOCF | N#CC[O] + [CH2]F | 95.5 |
| methylsulfonyl | CS(=O)(=O)COCF | CS(=O)(=O)C[O] + [CH2]F | 95.6 |
| methoxycarbonyl | COC(=O)COCF | COC(=O)C[O] + [CH2]F | 95.7 |

### Proton affinity

| substituent | molecule | product | proton affinity (kcal/mol) |
| --- | --- | --- | --- |
| trifluoromethyl | NC(Cc1ccccc1)C(=O)NCC(F)(F)F | [NH3+]C(Cc1ccccc1)C(=O)NCC(F)(F)F | 221.4 |
+++

To do:
Count the lines further up that hold "proton".

Result:
1

Through the support of the Office of Environment and Heritage, Heritage Near Me program, The NSW Plant Pathology & Mycology Herbarium have been imaging their collection (the largest of its kind in Australia), consisting of specimens and heritage items in order to make them available online to people worldwide for research and information.
As part of this grant I was provided with a scholarship to visit the herbarium and help to photograph some of the 2000+ fungi type specimens as high resolution images. It was a great opportunity to enjoy a visit to this wonderful facility to meet the scientists who are researching ways to reduce the introduction and impacts of disease and pests.
​Whilst visiting the herbarium it was a blast to be able to handle the fungi actually collected by visiting scientists I'd only read about in books. I was also honoured to be able to see the original colour illustrations of plant diseases and disorders painted by artist Margaret Senior, commissioned in the 1960s by the then Department of Agriculture and gorgeous illustrations of fungi by Kay Smith.
Established in 1802 by Robert Brown, the NSW Plant Pathology & Mycology Herbarium have preserved plants but they are all infected with some form of pathogen, like a fungus, bacteria or virus - good thing they are also a Biosecurity Containment Level 2 facility! They also have non-pathogenic fungi (like mushrooms and lichen) and are the only recognised mycology (fungi) collection in NSW.
Inside the mycology herbarium - An enjoyable afternoon was spent rehousing fungi specimens and talking nonsense with Dr Michael Priest - Associate Curator, Plant Pathology and Mycology Herbarium (DAR).
Photography Setup - The digitisation setup for photographing the fungi type specimens was straightforward using just a camera, stand, colour chart and lightbox. Items were placed on the stage ensuring key identification features could be readily photographed and the colour and size bars included. A remote shutter was used to fire, with a standard aperture of f11 and shutter speed of 1/60 used with the Canon EOS 6D.
Image Stacking - The photographic setup for digitising other specimens including insects and plant parts was more involved because the depth of field is so small, these images needed to be stacked so that all features were in focus. In order to capture these items correctly, we used the Canon and the amazing MP-E65mm f/2.8 1-5x Macro lens with an automatic rail to get all the images we required. Once these images were obtained, we processed them using a focus stacking software program to obtain a final result.Â
Whilst using the automated focus rail, I imagined how easy it would make my life out in the ​field photographing fungi, rather than hoping you've captured all the points you need! Alas though, limited budget means I do it the hard way for now :)
All in all a great 3 weeks photographing and learning more about our Australian fungi heritage.
​#fungi #mycology #digitisation #heritage #photography